"Women” is not a homogeneous and uni-dimensional category. The IWN volunteers’ and board members' in-depth knowledge of the variety of identities women in Israel hold and the challenges they face, along with understanding the means by which they face inequality, steered the selection of the IWN’s principal issues.

Two Principal Issues were chosen for the IWN’s tri-yearly plan – the first is Creating a Feminist Vision of the Labor Market – a field which necessitates creative, groundbreaking thought to stop its current stagnation. The second is Women’s Exclusion, an issue growing in its impact on the lives of women in Israel and one which has yet to be adequately recognized and acknowledged – publicly, institutionally and legally.

The IWN will operate in two main channels: the first will be research aimed at identifying and mapping out fundamental issues through exploration of the relevant fields locally and internationally; based on this, models for legislation and policy will be constructed. The IWN sees itself as operating in a large arena, deviating from the standard model of many human rights organizations which tend to focus on legislation and precedents. The second Channel is Activism, focusing on creating social change in education, legislation, public awareness, media and politics. In both channels, the IWN will work both directly and in cooperation with other social and Women’s organizations. As a leading and central organization, the IWN will provide knowledgeable information and be at the service of other organizations, policy makers and the public.

As an Activist Think Tank, the IWN will employ three paid teams: Research, Legal, and Communications. Members of management will volunteer in accompanying the professional teams. To assure optimal professional and sustained activity, the entire organization – paid and volunteer workers – will be managed by a paid CEO. The IWN will not run the entirety of the research; however, it will operate to promote research in its areas of interest by awarding grants, cooperating with the Office of the Chief Scientist and taking other action.

Tri-Yearly Plan (2017-2020)

The tri-yearly plan will focus on two core fundamental issues with broad implications:

  1. Feminist Vision of the Labor Market

+++
Computed positions (pm), a molecule relaxed and distorted. Atoms in the order of the SMILES, hydrogens last

# S=CC1CCC1

Relaxed:
14
positions
S 243.5 -37.0 -231.1
C 155.6 23.8 -109.9
C 31.5 -34.3 -53.6
C 25.1 -52.6 100.6
C -121.7 -5.7 96.2
C -91.4 59.9 -40.0
H 187.6 116.6 -62.1
H 5.5 -126.2 -105.6
H 47.6 -151.6 139.4
H 88.7 20.7 150.4
H -156.8 58.3 176.6
H -189.8 -89.9 85.4
H -59.2 163.4 -27.9
H -166.4 54.7 -118.5

1068 zJ higher:
14
positions
S 236.9 -47.9 -238.8
C 165.4 -6.0 -116.9
C 18.1 -28.9 -64.1
C 11.6 -27.1 95.2
C -117.2 -3.6 98.5
C -105.5 45.6 -48.9
H 191.9 110.7 -64.2
H 13.5 -118.5 -110.7
H 28.9 -159.3 110.3
H 79.5 23.7 155.7
H -144.7 65.6 172.1
H -177.9 -102.3 77.4
H -40.3 148.6 -14.6
H -174.6 54.0 -104.9

* * *

# Tautomeric equilibria (computed, gas phase, 298.15 K, ±2 kJ/mol)

tautomer A: tautomer B | ΔH (A to B) (kJ/mol) | ΔG (A to B) (kJ/mol) | B at equilibrium (%)
- C=CCOC(=O)C(N)Br: C=CCOC(O)C(=N)Br | 86.2 | 86.4 | <1
- C=CCOC(=O)C(N)Br: C=CCOC(O)=C(N)Br | 108.9 | 110.6 | <1
- C=CCOC(=O)C(N)C#N: C=CCOC(O)=C(N)C#N | 77.0 | 75.0 | <1
- C=CCOC(=O)C(N)C#N: C=CCOC(O)C(=N)C#N | 81.1 | 82.7 | <1
- C=CCOC(=O)C(N)C(C)(C)C: C=CCOC(O)=C(N)C(C)(C)C | 108.1 | 109.8 | <1
- C=CCOC(=O)C(N)C(C)(C)C: C=CCOC(O)C(=N)C(C)(C)C | 93.2 | 92.0 | <1
- C=CCOC(=O)C(N)C(C)=O: C=CCOC(=O)C(N)=C(C)O | -3.6 | -2.4 | 73
- C=CCOC(=O)C(N)C(C)=O: C=CCOC(O)C(=N)C(C)=O | 85.6 | 84.5 | <1
- C=CCOC(=O)C(N)C(C)=O: C=CCOC(=O)C(N)C(=C)O | 42.8 | 46.1 | <1
- C=CCOC(=O)C(N)C(C)=O: C=CCOC(=O)C(=N)C(C)O | 30.3 | 31.0 | <1
- C=CCOC(=O)C(N)C(C)C: C=CCOC(O)=C(N)C(C)C | 98.8 | 99.0 | <1
- C=CCOC(=O)C(N)C(C)C: C=CCOC(O)C(=N)C(C)C | 80.2 | 82.6 | <1
- C=CCOC(=O)C(N)C(C)C: C=CCOC(O)C(N)=C(C)C | 91.8 | 91.4 | <1
- C=CCOC(=O)C(N)C(F)(F)F: C=CCOC(O)=C(N)C(F)(F)F | 89.3 | 90.7 | <1
- C=CCOC(=O)C(N)C(F)(F)F: C=CCOC(O)C(=N)C(F)(F)F | 107.4 | 107.4 | <1
- C=CCOC(=O)C(N)C(N)=O: C=CCOC(O)C(=N)C(N)=O | 78.2 | 79.2 | <1
- C=CCOC(=O)C(N)C(N)=O: C=CCOC(=O)C(N)C(=N)O | 54.9 | 56.5 | <1
- C=CCOC(=O)C(N)C(N)=O: C=CCOC(O)C(=N)C(=N)O | 131.4 | 135.2 | <1
- C=CCOC(=O)C(N)C(N)=O: C=CCOC(O)=C(N)C(N)=O | 34.4 | 36.5 | <1
- C=CCOC(=O)C(N)C=O: C=CCOC(=O)C(N)=CO | -6.6 | -6.2 | 93
- C=CCOC(=O)C(N)C=O: C=CCOC(=O)C(=N)CO | 13.1 | 15.4 | <1
- C=CCOC(=O)C(N)C=O: C=CCOC(O)C(=N)C=O | 85.9 | 88.0 | <1
- C=CCOC(=O)C(N)CC: C=CCOC(O)C(=N)CC | 73.6 | 73.5 | <1
- C=CCOC(=O)C(N)CC: C=CCOC(O)=C(N)CC | 106.8 | 104.5 | <1
- C=CCOC(=O)C(N)CC: C=CCOC(O)C(N)=CC | 86.7 | 87.0 | <1
- C=CCOC(=O)C(N)CN: C=CCOC(O)C(N)C=N | 75.5 | 77.4 | <1
- C=CCOC(=O)C(N)CN: C=CCOC(O)C(N)=CN | 79.5 | 80.1 | <1
- C=CCOC(=O)C(N)CN: C=CCOC(O)C(=N)CN | 75.3 | 74.5 | <1
- C=CCOC(=O)C(N)CN: C=CCOC(O)=C(N)CN | 94.8 | 95.5 | <1
- C=CCOC(=O)C(N)NC(C)=O: C=CCOC(O)C(N)=NC(=C)O | 132.3 | 137.6 | <1
- C=CCOC(=O)C(N)NC(C)=O: C=CCOC(=O)C(N)NC(=C)O | 97.5 | 102.4 | <1
- C=CCOC(=O)C(N)NC(C)=O: C=CCOC(O)C(=N)NC(=C)O | 133.8 | 137.8 | <1
- C=CCOC(=O)C(N)NC(C)=O: C=CCOC(O)=C(N)NC(C)=O | 78.8 | 82.3 | <1
- C=CCOC(=O)C(N)O: C=CCOC(O)C(N)=O | -11.1 | -10.0 | 98
- C=CCOC(=O)C(N)O: C=CCOC(O)C(=N)O | 53.0 | 52.6 | <1
- C=CCOC(=O)C(N)O: C=CCOC(O)=C(N)O | 109.6 | 108.6 | <1
+++
Back to the text.

The feminist revolution has numerous achievements to its name, however, one of its main failures was the inclusion of women into the workforce without enhancing men’s role in the household. As a result, women continue to carry most of the burden of parenthood and housework, thereby hindering their ability to incorporate within the labor market. This is currently one of the major obstacles in achieving equal opportunities for men and women. Despite the field being rich with research and activity, the IWN recognizes a lack of a meta-perspective, and has therefore chosen to take on the creation of a multi-dimensional vision of a different labor market. This vision includes equal parenting, acknowledging worker’s poverty, sectoral and gender pay gaps, pensions, enforcement of rest and work hours, etc., with the aim of creating a fairer and more beneficial labor market for women, men, and children.

  1. Exclusion of Women

During the past decade a threat has re-emerged against female participation in almost all areas: the street, the workplace, culture, sports, academia, the services sector and of course – the military. Despite the majority of the Israeli public’s lack of awareness of these phenomena, they dramatically affect the Israel society by creating an institutionalized reality of women’s discrimination and ostracization. We see women’s exclusion as the most immediate and egregious current threat to women’s equality in Israel. The IWN will develop the judicial, political and social language and tools to operate against Women’s Exclusion. The activity in this field will be done with the inclusion of the perspectives and voices of religious and Arabic women.
